package ocaml-webworker

  1. Overview
  2. Docs
val prefix_symbols : char list
val infix_symbols : char list
val special_infix_strings : string list
val fixity_of_string : string -> [> `Infix of string | `Normal | `Prefix of string ]
val view_fixity_of_exp : Parsetree.expression -> [> `Infix of string | `Normal | `Prefix of string ]
val is_infix : [> `Infix of 'a ] -> bool
val needs_parens : string -> bool
val needs_spaces : string -> bool
val protect_ident : Format.formatter -> string -> unit
val protect_longident : Format.formatter -> (Format.formatter -> 'a -> unit) -> 'a -> string -> unit
type space_formatter = (unit, Format.formatter, unit) Pervasives.format
val override : Asttypes.override_flag -> string
val type_variance : Asttypes.variance -> string
type construct = [
  1. | `cons of Parsetree.expression list
  2. | `list of Parsetree.expression list
  3. | `nil
  4. | `normal
  5. | `simple of Longident.t
  6. | `tuple
val view_expr : Parsetree.expression -> [> `cons of Parsetree.expression list | `list of Parsetree.expression list | `nil | `normal | `simple of Longident.t | `tuple ]
val is_simple_construct : construct -> bool
val pp : Format.formatter -> ('a, Format.formatter, unit) Pervasives.format -> 'a
type ctxt = {
  1. pipe : bool;
  2. semi : bool;
  3. ifthenelse : bool;
val reset_ctxt : ctxt
val under_pipe : ctxt -> ctxt
val under_semi : ctxt -> ctxt
val under_ifthenelse : ctxt -> ctxt
val list : 'a. ?sep:space_formatter -> ?first:space_formatter -> ?last:space_formatter -> (Format.formatter -> 'a -> unit) -> Format.formatter -> 'a list -> unit
val option : 'a. ?first:space_formatter -> ?last:space_formatter -> (Format.formatter -> 'a -> unit) -> Format.formatter -> 'a option -> unit
val paren : 'a. ?first:space_formatter -> ?last:space_formatter -> bool -> (Format.formatter -> 'a -> unit) -> Format.formatter -> 'a -> unit
val longident : Format.formatter -> Longident.t -> unit
val longident_loc : Format.formatter -> Longident.t Location.loc -> unit
val constant : Format.formatter -> Parsetree.constant -> unit
val mutable_flag : Format.formatter -> Asttypes.mutable_flag -> unit
val virtual_flag : Format.formatter -> Asttypes.virtual_flag -> unit
val rec_flag : Format.formatter -> Asttypes.rec_flag -> unit
val nonrec_flag : Format.formatter -> Asttypes.rec_flag -> unit
val direction_flag : Format.formatter -> Asttypes.direction_flag -> unit
val private_flag : Format.formatter -> Asttypes.private_flag -> unit
val constant_string : Format.formatter -> string -> unit
val tyvar : Format.formatter -> string -> unit
val string_quot : Format.formatter -> string -> unit
val class_params_def : ctxt -> Format.formatter -> (Parsetree.core_type * Asttypes.variance) list -> unit
val type_with_label : ctxt -> Format.formatter -> (Asttypes.arg_label * Parsetree.core_type) -> unit
val core_type1 : ctxt -> Format.formatter -> Parsetree.core_type -> unit
val pattern1 : ctxt -> Format.formatter -> Parsetree.pattern -> unit
val simple_pattern : ctxt -> Format.formatter -> Parsetree.pattern -> unit
val label_exp : ctxt -> Format.formatter -> (Asttypes.arg_label * Parsetree.expression option * Parsetree.pattern) -> unit
val sugar_expr : ctxt -> Format.formatter -> Parsetree.expression -> bool
val expression1 : ctxt -> Format.formatter -> Parsetree.expression -> unit
val expression2 : ctxt -> Format.formatter -> Parsetree.expression -> unit
val simple_expr : ctxt -> Format.formatter -> Parsetree.expression -> unit
val attributes : ctxt -> Format.formatter -> Parsetree.attributes -> unit
val item_attributes : ctxt -> Format.formatter -> Parsetree.attributes -> unit
val attribute : ctxt -> Format.formatter -> Parsetree.attribute -> unit
val item_attribute : ctxt -> Format.formatter -> Parsetree.attribute -> unit
val floating_attribute : ctxt -> Format.formatter -> Parsetree.attribute -> unit
val value_description : ctxt -> Format.formatter -> Parsetree.value_description -> unit
val extension : ctxt -> Format.formatter -> Parsetree.extension -> unit
val item_extension : ctxt -> Format.formatter -> Parsetree.extension -> unit
val exception_declaration : ctxt -> Format.formatter -> Parsetree.extension_constructor -> unit
val class_signature : ctxt -> Format.formatter -> Parsetree.class_signature -> unit
val class_type : ctxt -> Format.formatter -> Parsetree.class_type -> unit
val class_type_declaration_list : ctxt -> Format.formatter -> Parsetree.class_type_declaration list -> unit
val class_field : ctxt -> Format.formatter -> Parsetree.class_field -> unit
val class_structure : ctxt -> Format.formatter -> Parsetree.class_structure -> unit
val class_expr : ctxt -> Format.formatter -> Parsetree.class_expr -> unit
val module_type : ctxt -> Format.formatter -> Parsetree.module_type -> unit
val signature_item : ctxt -> Format.formatter -> Parsetree.signature_item -> unit
val module_expr : ctxt -> Format.formatter -> Parsetree.module_expr -> unit
val payload : ctxt -> Format.formatter -> Parsetree.payload -> unit
val binding : ctxt -> Format.formatter -> Parsetree.value_binding -> unit
val bindings : ctxt -> Format.formatter -> (Asttypes.rec_flag * Parsetree.value_binding list) -> unit
val structure_item : ctxt -> Format.formatter -> Parsetree.structure_item -> unit
val type_param : ctxt -> Format.formatter -> (Parsetree.core_type * Asttypes.variance) -> unit
val type_params : ctxt -> Format.formatter -> (Parsetree.core_type * Asttypes.variance) list -> unit
val type_def_list : ctxt -> Format.formatter -> (Asttypes.rec_flag * Parsetree.type_declaration list) -> unit
val record_declaration : ctxt -> Format.formatter -> Parsetree.label_declaration list -> unit
val type_declaration : ctxt -> Format.formatter -> Parsetree.type_declaration -> unit
val type_extension : ctxt -> Format.formatter -> Parsetree.type_extension -> unit
val constructor_declaration : ctxt -> Format.formatter -> (string * Parsetree.constructor_arguments * Parsetree.core_type option * Parsetree.attributes) -> unit
val extension_constructor : ctxt -> Format.formatter -> Parsetree.extension_constructor -> unit
val label_x_expression_param : ctxt -> Format.formatter -> (Asttypes.arg_label * Parsetree.expression) -> unit
val directive_argument : Format.formatter -> Parsetree.directive_argument -> unit
val toplevel_phrase : Format.formatter -> Parsetree.toplevel_phrase -> unit
val expression : Format.formatter -> Parsetree.expression -> unit
val string_of_expression : Parsetree.expression -> string
val string_of_structure : Parsetree.structure -> string
val top_phrase : Format.formatter -> Parsetree.toplevel_phrase -> unit
val core_type : Format.formatter -> Parsetree.core_type -> unit
val pattern : Format.formatter -> Parsetree.pattern -> unit
val signature : Format.formatter -> Parsetree.signature -> unit
val structure : Format.formatter -> Parsetree.structure -> unit
val case_list : Format.formatter -> list -> unit

Innovation. Community. Security.

# Exercise
Write out the material further on again, unchanged.

# Given
____________
## Conformers of C[C@@]1(/C(C=O)=N/c2nccnn2)NCS[C@]2(O)C[C@@H](B(O)O)C[C@@H]21 (calculated, gas phase, atoms numbered as in the SMILES, hydrogens last, ±0.4 kJ/mol)

conformer  shape                                                                                                                                                                                                                           energy above the lowest (kJ/mol)
1          C1-C2-C3-C4 86°; C2-C3-C4-O5 127°; C3-N6-C7-N8 130°; S15-C16-O17-H34 -54°; C18-C19-B20-O21 19°; C1 on C2 axial; C3 on C2 equatorial; O17 on C16 axial; C18 on C16 equatorial; C23 on C24 axial                                  0.00
2          C1-C2-C3-C4 131°; C2-C3-C4-O5 38°; C3-N6-C7-N8 57°; S15-C16-O17-H34 -51°; C18-C19-B20-O21 34°; C1 on C2 axial; C3 on C2 equatorial; O17 on C16 axial; C18 on C16 equatorial; C23 on C24 axial; hydrogen bond N13-H···O5 2.09 Å  18.86
3          C1-C2-C3-C4 -59°; C2-C3-C4-O5 -16°; C3-N6-C7-N8 131°; S15-C16-O17-H34 47°; C18-C19-B20-O21 30°                                                                                                                                  23.71
____________

# Solution
## Conformers of C[C@@]1(/C(C=O)=N/c2nccnn2)NCS[C@]2(O)C[C@@H](B(O)O)C[C@@H]21 (calculated, gas phase, atoms numbered as in the SMILES, hydrogens last, ±0.4 kJ/mol)

conformer  shape                                                                                                                                                                                                                           energy above the lowest (kJ/mol)
1          C1-C2-C3-C4 86°; C2-C3-C4-O5 127°; C3-N6-C7-N8 130°; S15-C16-O17-H34 -54°; C18-C19-B20-O21 19°; C1 on C2 axial; C3 on C2 equatorial; O17 on C16 axial; C18 on C16 equatorial; C23 on C24 axial                                  0.00
2          C1-C2-C3-C4 131°; C2-C3-C4-O5 38°; C3-N6-C7-N8 57°; S15-C16-O17-H34 -51°; C18-C19-B20-O21 34°; C1 on C2 axial; C3 on C2 equatorial; O17 on C16 axial; C18 on C16 equatorial; C23 on C24 axial; hydrogen bond N13-H···O5 2.09 Å  18.86
3          C1-C2-C3-C4 -59°; C2-C3-C4-O5 -16°; C3-N6-C7-N8 131°; S15-C16-O17-H34 47°; C18-C19-B20-O21 30°                                                                                                                                  23.71